Keep only the lines further down with "Ti6Co16Si7".

# Crystal structures (calculated, from a machine-learned potential, ±0.05 eV/atom)

### Dy6Cu16Al7
Space group Fm-3m (No. 225), 116 atoms in the conventional cell
Cell: a = 12.258 Å
Dy ×24 at 0.5000 0.5000 0.2113; neighbours 8 Cu at 2.94–3.05 Å, 5 Al at 3.10–3.54 Å, 4 Dy at 3.66 Å
Al ×4 at 0.5000 0.0000 0.0000; neighbours 8 Cu at 2.58 Å, 6 Dy at 3.54 Å
Al ×24 at 0.2500 0.7500 0.0000; neighbours 8 Cu at 2.51–2.68 Å, 4 Dy at 3.10 Å
Cu ×32 at 0.6214 0.6214 0.3786; neighbours 4 Al at 2.58–2.68 Å, 6 Cu at 2.67–2.98 Å, 3 Dy at 2.94 Å
Cu ×32 at 0.8262 0.8262 0.1738; neighbours 3 Al at 2.51 Å, 6 Cu at 2.64–2.67 Å, 3 Dy at 3.05 Å
Volume 460.4 Å³ per formula unit, formation energy −0.377 eV/atom
Same arrangement of atoms: Ti6Co16Si7, Ta6Co16Ge7, Er6Cu16Al7, Zr6Ni16Ge7

### Na16Ba6N
Space group Im-3m (No. 229), 46 atoms in the conventional cell
Cell: a = 12.320 Å
Ba ×12 at 0.5000 0.5000 0.7293; neighbours 1 N at 2.83 Å, 4 Ba at 4.00 Å, 12 Na at 4.27–4.51 Å
Na ×8 at 0.2500 0.2500 0.2500; neighbours 6 Na at 3.51 Å, 6 Ba at 4.36 Å
Na ×24 at 0.3465 0.0000 0.3465; neighbours 8 Na at 3.51–3.78 Å, 4 Ba at 4.27–4.51 Å
N ×2 at 0.5000 0.5000 0.5000; neighbours 6 Ba at 2.83 Å
Volume 935.1 Å³ per formula unit, formation energy −0.067 eV/atom

### Ba2Fe3O8
Space group P4/mmm (No. 123), 13 atoms in the conventional cell
Cell: a = 3.807 Å, c = 11.726 Å
Ba ×2 at 0.0000 0.0000 0.1735; neighbours 12 O at 2.69–2.80 Å
Fe ×2 at 0.5000 0.5000 0.3388; neighbours 5 O at 1.91–1.98 Å
Fe ×1 at 0.5000 0.5000 0.0000; neighbours 6 O at 1.90–1.99 Å
O ×4 at 0.5000 0.0000 0.3489; neighbours 2 Fe at 1.91 Å, 2 Ba at 2.80 Å
O ×2 at 0.0000 0.5000 0.0000; neighbours 2 Fe at 1.90 Å, 4 Ba at 2.79 Å
O ×2 at 0.5000 0.5000 0.1696; neighbours 2 Fe at 1.98 Å, 4 Ba at 2.69 Å
Volume 169.9 Å³ per formula unit, formation energy −1.791 eV/atom
Same arrangement of atoms: Ba2Co3O8

Same arrangement of atoms: Ti6Co16Si7, Ta6Co16Ge7, Er6Cu16Al7, Zr6Ni16Ge7